Your manager lied to you. She told you that nice guys don’t prosper in sales. In fact, she was pretty sure that nice guys don’t prosper anywhere...ever.
Encouraging research from Dacher Keltner (Author of, “Born to be Good”), suggests otherwise. According to Keltner “People give authority to people that they genuinely like.”
=====
## Crystal structures of TbCoIn5 (computed, ±5 kJ/mol)

1) P4/mmm, 163.0 Å³ per formula unit, energy above the lowest 216.6 kJ/mol; a = 4.300 Å, c = 8.816 Å
   Tb (0.500, 0.500, 0.000): 8 In at 3.17 Å, 4 Tb at 4.30 Å
   In (0.000, 0.000, 0.500): 8 In at 2.99 Å, 4 Co at 3.04 Å
   In (0.000, 0.500, 0.735): 2 Co at 2.99 Å, 6 In at 2.99–3.04 Å, 2 Tb at 3.17 Å
   Co (0.500, 0.500, 0.500): 12 In at 2.99–3.04 Å

2) P4/mmm, 150.4 Å³ per formula unit, energy above the lowest 0.0 kJ/mol; a = 4.512 Å, c = 7.390 Å
   Tb (0.500, 0.500, 0.000): 12 In at 3.19 Å, 2 Co at 3.70 Å, 4 Tb at 4.51 Å
   In (0.500, 0.000, 0.306): 2 Co at 2.67 Å, 7 In at 2.87–3.19 Å, 2 Tb at 3.19 Å
   In (0.000, 0.000, 0.000): 4 Tb at 3.19 Å, 8 In at 3.19 Å
   Co (0.500, 0.500, 0.500): 8 In at 2.67 Å, 2 Tb at 3.70 Å

---

## Crystal structures of TbCuAl (±7 meV/atom)

a) Imma, 55.2 Å³ per formula unit, relative energy 64 meV/atom; a = 5.437 Å, b = 5.439 Å, c = 7.466 Å
   Tb (0.000, 0.250, 0.377): 6 Cu at 3.10–3.19 Å, 6 Al at 3.13–3.17 Å, 4 Tb at 3.28–3.32 Å
   Al (0.500, 0.500, 0.500): 4 Cu at 2.68 Å, 2 Al at 2.72 Å, 6 Tb at 3.13–3.17 Å
   Cu (0.250, 0.250, 0.750): 4 Al at 2.68 Å, 2 Cu at 2.72 Å, 6 Tb at 3.10–3.19 Å

b) P-62m, 57.0 Å³ per formula unit, relative energy 0 meV/atom; a = 7.006 Å, c = 4.021 Å
   Tb (0.416, 0.416, 0.500): 5 Cu at 2.91 Å, 6 Al at 3.16–3.23 Å, 6 Tb at 3.65–4.02 Å
   Al (0.765, 0.765, 0.000): 4 Cu at 2.60–2.74 Å, 2 Al at 2.85 Å, 6 Tb at 3.16–3.23 Å
   Cu (0.667, 0.333, 0.000): 3 Al at 2.74 Å, 6 Tb at 2.91 Å
   Cu (0.000, 0.000, 0.500): 6 Al at 2.60 Å, 3 Tb at 2.92 Å

---

## Crystal structures of TbCuGe (±0.5 kcal/mol)

A) P-3m1, 58.5 Å³ per formula unit, relative energy 26.3 kcal/mol; a = 4.297 Å, c = 7.317 Å
   Tb (0.000, 0.000, 0.240): 6 Cu at 3.01–3.07 Å, 6 Ge at 3.02–3.25 Å, 8 Tb at 3.51–4.30 Å
   Cu (0.333, 0.667, 0.007): 3 Cu at 2.48 Å, 6 Tb at 3.01–3.07 Å
   Ge (0.667, 0.333, 0.526): 3 Ge at 2.51 Å, 6 Tb at 3.02–3.25 Å

B) P-6m2, 57.1 Å³ per formula unit, relative energy 3.9 kcal/mol; a = 4.172 Å, c = 3.786 Å
   Tb (0.333, 0.667, 0.500): 6 Cu at 3.06 Å, 6 Ge at 3.06 Å, 8 Tb at 3.79–4.17 Å
   Cu (0.000, 0.000, 0.000): 3 Ge at 2.41 Å, 6 Tb at 3.06 Å
   Ge (0.667, 0.333, 0.000): 3 Cu at 2.41 Å, 6 Tb at 3.06 Å

C) P6_3mc, 56.4 Å³ per formula unit, relative energy 0.0 kcal/mol; a = 4.231 Å, c = 7.273 Å
   Tb (0.000, 0.000, 0.752): 6 Cu at 2.94–3.16 Å, 6 Ge at 2.95–3.14 Å, 8 Tb at 3.64–4.23 Å
   Cu (0.667, 0.333, 0.527): 3 Ge at 2.47 Å, 6 Tb at 2.94–3.16 Å
   Ge (0.333, 0.667, 0.481): 3 Cu at 2.47 Å, 6 Tb at 2.95–3.14 Å

---

## Crystal structures of TbCuSi (±1.9 kJ/mol)

A) P6_3/mmc, 55.5 Å³ per formula unit, energy above the lowest 0.0 kJ/mol; a = 4.142 Å, c = 7.474 Å
   Tb (0.000, 0.000, 0.000): 6 Cu at 3.03 Å, 6 Si at 3.03 Å, 8 Tb at 3.74–4.14 Å
   Cu (0.333, 0.667, 0.250): 3 Si at 2.39 Å, 6 Tb at 3.03 Å
   Si (0.667, 0.333, 0.250): 3 Cu at 2.39 Å, 6 Tb at 3.03 Å
B) P-6m2, 55.7 Å³ per formula unit, energy above the lowest 12.4 kJ/mol; a = 4.094 Å, c = 3.840 Å
   Tb (0.000, 0.000, 0.500): 6 Cu at 3.05 Å, 6 Si at 3.05 Å, 8 Tb at 3.84–4.09 Å
   Cu (0.333, 0.667, 0.000): 3 Si at 2.36 Å, 6 Tb at 3.05 Å
   Si (0.667, 0.333, 0.000): 3 Cu at 2.36 Å, 6 Tb at 3.05 Å

---

## Crystal structures of TbCuSn (±7 meV/atom)

A) P6_3mc, 63.5 Å³ per formula unit, relative energy 0 meV/atom
   Tb: 6 Cu at 2.93–3.45 Å, 6 Sn at 3.08–3.26 Å, 8 Tb at 3.63–4.49 Å
   Cu: 4 Sn at 2.67–3.01 Å, 6 Tb at 2.93–3.45 Å
   Sn: 4 Cu at 2.67–3.01 Å, 6 Tb at 3.08–3.26 Å
=====
(end of the data)
Studies by Keltner and others show that this phenomenon holds true from university campuses, to the military, to global corporations. In almost all cases, individuals who score highest on measures of agreeableness and extroversion are the ones who rise to positions of power and respect.
But here’s the weird thing; other organizational surveys indicate that the vast majority of rude and inappropriate behaviors (such as yelling and cursing), come from the offices of the people with the most authority (quick, hide your phone—here comes your boss!)
The dichotomy of nice people rising to the top—and then going totally berserk is what psychologists call “The Paradox of Power.” Of course it’s really just a variation of what our old friend Lord Acton said in 1887, “Power tends to corrupt, and absolute power corrupts absolutely.”
What follows is calculated results that someone left in the text.
+++
# Relaxed crystal structures (calculated, ±5 kJ/mol per atom)

### DyBi2BrO4
Space group P4/mmm (No. 123), 8 atoms in the conventional cell
Cell: a = 3.862 Å, c = 9.079 Å
Dy ×1 at 0.0000 0.0000 0.0000
Bi ×2 at 0.5000 0.5000 0.2727
Br ×1 at 0.0000 0.0000 0.5000
O ×4 at 0.0000 0.5000 0.8488
Volume 135.4 Å³ per formula unit, formation energy -1644 kJ/mol

### Sm2Sb
Space group I4/mmm (No. 139), 12 atoms in the conventional cell
Cell: a = 4.467 Å, c = 17.237 Å
Sm ×4 at 0.5000 0.0000 0.0000
Sm ×4 at 0.5000 0.5000 0.3217
Sb ×4 at 0.5000 0.5000 0.1375
Volume 86.0 Å³ per formula unit, formation energy -302 kJ/mol

### K3BiSe3
Space group P2_13 (No. 198), 28 atoms in the conventional cell
Cell: a = 9.677 Å
K ×4 at 0.8238 0.8238 0.8238
K ×4 at 0.0735 0.0735 0.0735
K ×4 at 0.3153 0.3153 0.3153
Bi ×4 at 0.4634 0.0366 0.9634
Se ×12 at 0.2745 0.6125 0.5004
Volume 226.5 Å³ per formula unit, formation energy -722 kJ/mol

### Lu2In
Space group P6_3/mmc (No. 194), 6 atoms in the conventional cell
Cell: a = 5.216 Å, c = 6.550 Å
Lu ×2 at 0.0000 0.0000 0.5000
Lu ×2 at 0.3333 0.6667 0.7500
In ×2 at 0.6667 0.3333 0.7500
Volume 77.2 Å³ per formula unit, formation energy -123 kJ/mol

---

# Relaxed crystal structures (±3 kJ/mol per atom)

KNa3W2O17
Space group P1 (No. 1), 46 atoms in the conventional cell
Cell: a = 7.866 Å, b = 8.534 Å, c = 11.183 Å, α = 94.77 °, β = 91.71 °, γ = 113.26 °
K ×1; neighbours 10 O at 2.61–3.22 Å
K ×1; neighbours 10 O at 2.63–3.54 Å
Na ×1; neighbours 7 O at 2.43–2.86 Å
Na ×1; neighbours 6 O at 2.19–3.01 Å
Na ×1; neighbours 8 O at 2.21–2.98 Å
Na ×1; neighbours 8 O at 2.30–3.04 Å
Na ×1; neighbours 7 O at 2.30–2.87 Å
Na ×1; neighbours 7 O at 2.34–2.94 Å
W ×1; neighbours 4 O at 1.77–1.80 Å
W ×1; neighbours 5 O at 1.76–2.02 Å
W ×1; neighbours 4 O at 1.76–1.81 Å
W ×1; neighbours 4 O at 1.76–1.80 Å
O ×1; neighbours 1 O at 1.25 Å, 1 K at 3.02 Å
O ×1; neighbours 1 O at 1.28 Å, 2 Na at 2.54–2.94 Å, 1 K at 2.76 Å
O ×1; neighbours 1 O at 1.27 Å, 1 Na at 2.43 Å, 1 K at 2.93 Å
O ×1; neighbours 1 O at 1.25 Å
O ×1; neighbours 1 O at 1.27 Å, 1 Na at 2.68 Å, 1 K at 3.02 Å
O ×1; neighbours 1 O at 1.27 Å, 2 Na at 2.47–2.81 Å, 1 K at 2.76 Å
O ×1; neighbours 1 O at 1.28 Å, 2 Na at 2.58–2.89 Å, 1 K at 3.11 Å
O ×1; neighbours 1 O at 1.27 Å, 2 Na at 2.56–3.01 Å, 1 K at 2.83 Å
O ×1; neighbours 1 O at 1.21 Å, 1 Na at 2.51 Å, 1 K at 3.01 Å
O ×1; neighbours 1 O at 1.26 Å, 2 Na at 2.55–2.66 Å
O ×1; neighbours 1 O at 1.52 Å, 1 W at 2.02 Å, 2 Na at 2.41–2.60 Å
O ×1; neighbours 1 O at 1.27 Å, 1 Na at 2.87 Å, 1 K at 3.09 Å
O ×1; neighbours 2 O at 1.25–1.27 Å, 2 K at 3.22–3.54 Å
O ×1; neighbours 2 O at 1.25–1.28 Å
O ×1; neighbours 2 O at 1.26 Å, 2 Na at 2.86–2.91 Å
O ×1; neighbours 2 O at 1.27 Å, 1 Na at 3.04 Å, 1 K at 3.43 Å
O ×1; neighbours 2 O at 1.27 Å, 1 Na at 2.98 Å, 1 K at 3.03 Å
O ×1; neighbours 1 O at 1.21 Å, 1 Na at 2.57 Å
O ×1; neighbours 1 W at 1.77 Å, 1 Na at 2.21 Å
O ×1; neighbours 1 W at 1.79 Å, 1 Na at 2.36 Å, 1 K at 2.91 Å
O ×1; neighbours 1 W at 1.76 Å, 1 Na at 2.30 Å
O ×1; neighbours 1 W at 1.78 Å, 1 Na at 2.30 Å
O ×1; neighbours 1 W at 1.79 Å, 1 Na at 2.36 Å, 1 K at 2.75 Å
O ×1; neighbours 1 W at 1.76 Å, 1 Na at 2.30 Å, 1 K at 2.77 Å
O ×1; neighbours 1 W at 1.79 Å, 1 Na at 2.43 Å, 1 K at 2.61 Å
O ×1; neighbours 1 W at 1.77 Å, 1 Na at 2.34 Å
O ×1; neighbours 1 W at 1.76 Å, 1 Na at 2.19 Å
O ×1; neighbours 1 W at 1.78 Å, 1 Na at 2.48 Å, 1 K at 2.65 Å
O ×1; neighbours 1 W at 1.78 Å, 1 Na at 2.24 Å, 1 K at 2.63 Å
+++
Back to the text.
So what does all this have to do with selling?
Simply this; if you are a genuinely decent person, your clients and prospects will reward you with respect—and with the authority to advise them on their purchasing decisions. But here’s the really great thing; prospects aren’t promoting you to CEO of their company, or even hiring you to be the manager of a project team. In other words, you get all the advantages of trust and approval that come from being a nice guy—and none of the “crazy cussing” that comes from being the boss.
In fact, the prospect/salesman relationship is almost always one of unequal power—with power skewed in the direction of the prospect. Unless you’re selling something for which there is limitless demand and a very small supply, you are in the position of supplicant. The prospect decides if he buys, and ultimately if you get paid. That means he’s in charge.
The unfortunate corollary to this phenomenon is that individuals who are granted even a little bit of fleeting authority often exhibit symptoms of, “The Paradox of Power.” Which is to say, they can sometimes behave poorly.
Power tends to make people less sympathetic to others, more inclined toward hostility and impulsivity, and (this is important), less sensitive to the quality of arguments that contradict their beliefs. In other words, they make decisions based upon what they already believe to be true.
So does that mean that the trust and credibility that you’ve built up by being a decent person are all wasted on a “powerful” prospect? Not at all. It simply means that you can quickly learn and understand the arguments that will be most persuasive to him.
Next comes a data listing. The article continues afterwards.
/*
Crystal structure (computed, ±0.05 eV/atom)

### CHN
Space group P2_13 (No. 198), 12 atoms in the conventional cell
Cell: a = 3.994 Å
H ×4 at 0.0800 0.5800 0.9200
C ×4 at 0.9237 0.4237 0.0763
N ×4 at 0.3924 0.8924 0.6076
Volume 15.9 Å³ per formula unit, formation energy 0.232 eV/atom

Crystal structures

### CH5N3
Space group P2_12_12_1 (No. 19), 36 atoms in the conventional cell
Cell: a = 6.393 Å, b = 6.523 Å, c = 7.249 Å
H ×4 at 0.7787 0.1551 0.5878; neighbours 1 N at 1.04 Å
H ×4 at 0.3967 0.1542 0.1352; neighbours 1 N at 1.02 Å
H ×4 at 0.6096 0.0796 0.4178; neighbours 1 N at 1.04 Å
H ×4 at 0.6806 0.9128 0.5831; neighbours 1 N at 1.03 Å
H ×4 at 0.8570 0.9848 0.4271; neighbours 1 N at 1.03 Å
C ×4 at 0.2365 0.9819 0.2927; neighbours 2 N at 1.19–1.29 Å
N ×4 at 0.3766 0.1216 0.2713; neighbours 1 H at 1.02 Å, 1 C at 1.29 Å
N ×4 at 0.1090 0.8558 0.3284; neighbours 1 C at 1.19 Å
N ×4 at 0.7313 0.0346 0.5041; neighbours 4 H at 1.03 Å
Volume 75.6 Å³ per formula unit, formation energy -0.125 eV/atom

---

### CHN
Space group I4mm (No. 107), 6 atoms in the conventional cell
Cell: a = 4.349 Å, c = 4.315 Å
H ×2 at 0.5000 0.5000 0.2535; neighbours 1 C at 1.08 Å
C ×2 at 0.0000 0.0000 0.0035; neighbours 1 H at 1.08 Å, 1 N at 1.15 Å
N ×2 at 0.0000 0.0000 0.2707; neighbours 1 C at 1.15 Å
Volume 40.8 Å³ per formula unit, formation energy 0.284 eV/atom

---

### CHN
Space group P2_1/c (No. 14), 48 atoms in the conventional cell
Cell: a = 8.086 Å, b = 5.040 Å, c = 12.203 Å, β = 94.93 °
H ×4 at 0.8854 0.7882 0.5748; neighbours 1 N at 1.01 Å
H ×4 at 0.7982 0.0628 0.6325; neighbours 1 N at 1.01 Å
H ×4 at 0.5779 0.3055 0.3969; neighbours 1 N at 1.01 Å
H ×4 at 0.6129 0.3219 0.5399; neighbours 1 N at 1.01 Å
C ×4 at 0.7362 0.0263 0.4694; neighbours 2 N at 1.33 Å, 1 C at 1.42 Å
C ×4 at 0.7634 0.8917 0.3704; neighbours 3 C at 1.40–1.42 Å
C ×4 at 0.8764 0.6806 0.3673; neighbours 1 N at 1.16 Å, 1 C at 1.41 Å
C ×4 at 0.6804 0.9769 0.2714; neighbours 1 N at 1.16 Å, 1 C at 1.40 Å
N ×4 at 0.8095 0.9486 0.5658; neighbours 2 H at 1.01 Å, 1 C at 1.33 Å
N ×4 at 0.6349 0.2344 0.4677; neighbours 2 H at 1.01 Å, 1 C at 1.33 Å
N ×4 at 0.9700 0.5058 0.3646; neighbours 1 C at 1.16 Å
N ×4 at 0.6096 0.0505 0.1899; neighbours 1 C at 1.16 Å
Volume 31.0 Å³ per formula unit, formation energy 0.073 eV/atom
*/
If he tells you that automobiles are destroying the planet, are you going to try to sell him a Camaro—or a Prius? That one was easy—but what if he tells you that Microsoft products are junk—but the only thing that you have to offer him is a software system built and based upon Microsoft tools?
First off, you don’t want to directly contradict him. We already know that he is primed to ignore or discount arguments that directly oppose his preexisting views. Instead, you want to get to the core of his opinion. Does he just hate Bill Gates because of the man’s vast wealth? Is he a programmer who feels that he must at all times be publicly committed to Linux? Or is he perhaps simply mimicking the beliefs of his manager? Knowing how he formed his opinion is crucial to helping him see past it.